Decision details

Decision Maker: Cabinet

Decision status: Recommendations Approved

Is Key decision?: Yes

Is subject to call in?: No


The Director Highways and Frontline Services provided an overview of his report which provided detail of the review of the regulation, awareness and enforcement of flood and water legislation to be undertaken within the Council following Storm Dennis.


The Director also took the opportunity to further advise members in regard to the implementation of an enhanced Flood Awareness and Enforcement team and increased regulation via the enactment of Land Drainage Byelaws under S66 of the Land Drainage Act 1991.


Members were advised that the Welsh Government’s National Flood Risk Strategy published in October 2020 triggers the requirement under S10 of the Flood and Water Management Act 2010 for the Council as Lead Local Flood Authority to review the Local Flood Risk Management Strategy. It was therefore highlighted of the opportunity to set a sustainable strategy to manage flood risk and build resilience and facilitate adaption for future generations. 

-- simulation data --
+++
Reaction enthalpies from bond strengths, computed (gas phase, 298.15 K, bond dissociation enthalpies in kcal/mol, ±0.5 kcal/mol)

CC(=O)NCC(F)F + ClCl → Cl + O=C(CCl)NCC(F)F: ΔH -26.5 kcal/mol
  broken: H-C in CC(=O)NCC(F)F 98.5, Cl-Cl in ClCl 57.8
  formed: H-Cl in Cl 103.0, C-Cl in O=C(CCl)NCC(F)F 79.8

CCN=CCN + C → CN=CCN + CC: ΔH 4.4 kcal/mol
  broken: N-C in CCN=CCN 75.4, C-H in C 104.7
  formed: N-C in CN=CCN 74.7, C-H in CC 101.0

C=CCCC(=O)Cl + BrBr → C=CCCBr + O=C(Cl)Br: ΔH 0.6 kcal/mol
  broken: C-C in C=CCCC(=O)Cl 87.5, Br-Br in BrBr 46.0
  formed: C-Br in C=CCCBr 71.2, C-Br in O=C(Cl)Br 61.7

C=CCOC(=O)NCO + [H][H] → C=CCOC(N)=O + CO: ΔH -6.2 kcal/mol
  broken: N-C in C=CCOC(=O)NCO 98.8, H-H in [H][H] 104.1
  formed: N-H in C=CCOC(N)=O 113.1, C-H in CO 96.0

CC(=S)CF + CCl → CF + CC(=S)CCl: ΔH 1.7 kcal/mol
  broken: F-C in CC(=S)CF 93.2, C-Cl in CCl 83.6
  formed: F-C in CF 110.3, C-Cl in CC(=S)CCl 64.8
+++


The adoption of the byelaws and creation of the enforcement team and flooding awareness and support officer would also help protect the assets the Council have, prevent new risks from being created, build resilience within communities and ultimately help communities adapt to this particular consequence of climate change, whilst providing valuable information to feed into the Local Flood Risk Strategy Review to provide a robust strategy to manage the increasing risk of flooding through climate change.


The Leader of the Council referenced the report presented to Cabinet in December 2020 and the resulting recommendations taken forward, referencing the need for an enforcement officer with particular reference to water courses on private land and the need to raise awareness within communities and make communities more resilient to flood prevent.


The Deputy Leader commented on previous flooding within her ward and referenced the support provided by Newydd Housing, providing a high level of protection to its residents and the duty imposed on landlords to their tenants.


The Cabinet Member for Environment, Leisure & Heritage welcomed the creation of the enforcement team and the need for the Council to work with communities to ensure communities are working proactively rather than reactively to any flooding.


With the agreement of the Leader, County Borough Councillor P Jarman addressed the Committee at this juncture in the meeting to which the Leader responded advising that with Member’s agreement, a Members Briefing session in respect of the byelaws could be provided to all Members ahead of a report to Council at the end of the month.


Following discussions it was RESOLVED:

1.    To the creation of an enforcement team and post as indicated in Section 4.3 and Section 7 of the report.

2.    To the creation of a flooding awareness and support officer post as indicated in Section 4.4 of the report

3.    That officers commence the process for the adoption of the drainage byelaws and refer the matter to Council for consideration, with a briefing session provided to all Members prior to the Council meeting.

4.    To note the proposal to review the practical operational implications within 12 months of establishing the new byelaws and enforcement team to consider resourcing implications based on actual workload.

5.    That the financial implications for the current year are met from existing resources and to update the Medium-Term Financial Plan for 2022/23 onwards with the additional ongoing revenue costs

Publication date: 21/09/2021

Date of decision: 21/09/2021

Decided at meeting: 21/09/2021 - Cabinet

Accompanying Documents: